August 16, 2015
Saturday 5:00 pm (LM) Frank Schroedl
Sunday 8:00 am (LM) Joseph Knies, Sr.
Sunday 9:30 am (JC) Pro Populo
Sunday 11:00 am (LM) Marvin and Brian Krull
If the Mass intention is for a friend or family member, we encourage you to be gift
bearersat that Mass. Please let the ushers know before Mass if you will bring up the gifts.
THIS WEEK’S SCHEDULE: LM = LakeMills JC = Johnson Creek
Tuesday 18thWednesday 19th
Thursday 20th
Friday 21st
Friday 21st
Saturday 22nd
Sunday 23rd
Sunday 23rd
Sunday 23rd / 8:00 A.M.
8:00 A.M.
8:00 A.M.
8:10A.M. to 8:25A.M.
8:30 A.M.
5:00 P.M.
8:00 A.M.
9:30 A.M.
11:00 A.M. / LM
LM / In Thanksgiving
Fr. Gerald B Hauser
Bill Heinz
Fr. Bernard Pickarts
Pro Populo
5oth Anniversary of St Vincent De Paul
Eric Mess
-- simulation data --
____________
# Reaction enthalpies from bond strengths (calculated, gas phase, 298.15 K, bond dissociation enthalpies in kJ/mol, ±2 kJ/mol)

C=CCC(=NO)C(F)(F)F + hydrogen bromide, Br → C=CCBr + ON=CC(F)(F)F: ΔH 37.0 kJ/mol
  broken: C-C in C=CCC(=NO)C(F)(F)F 359.5, Br-H in hydrogen bromide, Br 364.7
  formed: C-Br in C=CCBr 234.9, C-H in ON=CC(F)(F)F 452.3

C=CCC(=NO)C1CO1 + hydrogen sulfide, S → C=CS + CC(=NO)C1CO1: ΔH 11.0 kJ/mol
  broken: C-C in C=CCC(=NO)C1CO1 363.2, S-H in hydrogen sulfide, S 380.5
  formed: C-S in C=CS 360.7, C-H in CC(=NO)C1CO1 372.0

C=CCC(C)=NO + hydrogen sulfide, S → C=CS + CC(C)=NO: ΔH 13.1 kJ/mol
  broken: C-C in C=CCC(C)=NO 364.9, S-H in hydrogen sulfide, S 380.5
  formed: C-S in C=CS 360.7, C-H in CC(C)=NO 371.6

C=CCC(CCC)=NO + chlorine, ClCl → hydrogen chloride, Cl + C=CCC(CC(C)Cl)=NO: ΔH -134.1 kJ/mol
  broken: H-C in C=CCC(CCC)=NO 413.8, Cl-Cl in chlorine, ClCl 242.0
  formed: H-Cl in hydrogen chloride, Cl 431.1, C-Cl in C=CCC(CC(C)Cl)=NO 358.8
____________
-- end --
Virginia Brown Wyss
This Sunday’s Scripture Readings
Prv:9:1-6; Eph 5:15-20; Jn 6:51-58
Next Sunday’s Scripture Readings
Aug 16, 2015, Twentieth Sunday of Ordinary Time
Jos 24:1-2,15-17;Eph 5:21-32;Jn 6:60-69
Daily readings are at - ->Bible- ->Today’s Reading
TODAY’S REFLECTION:In Proverbs, Wisdom invites us to her banquet which symbolizes joy and closeness to God. In Ephesians, Paul encourages us to be filled with the Spirit, giving thanks always to God the Father. In John’s Gospel, Jesus tells the crowd to eat His Body and Blood in order to live so that they may be one with Him and He with them. We may often wonder about our entrance into heaven at the end of time. We are given all we will ever need through Jesus. In order to be raised with Christ on the last day, we are called to a banquet to be fed by the Wisdom of his Spirit, and by his Body and Blood. This fully incorporates us into Him and Him into us. It is our choice.
Historic 2015 National 54 Day Rosary Novena
August 15 through October 7, 2015
A Message of Hope in response to the spiritual crisis in our culture and nation.
What: Pray the rosary for 54 straight days for the Novena Intentions; 27 days in petition from August 15 through September 10; 27 days in thanksgiving from September 11 through October 7, 2015.
Where: Pray the rosary individually or as a family in your home or as a part of your parish community.
Primary Novena Intention: “For the family and marriage including for peace, human life and religious freedom.”
A Hearts United Campaign of the Rosary Evangelization Apostolate. ( / †✍From Fr. David:►St. Gabriel’s Parish has received a grant for $30,000 from the Apostolate to the Handicapped for the lift project at our Johnson Creek location. We have been planning this project for almost 2 years, and now we are close to starting. We are just waiting for approval from the Diocese so that we can start the construction. Such approval is needed for large projects. Hopefully in the next few weeks we can start! The architect’s drawings are displayed by the literature table. Please take a look. The lift shaft will be outside the current structure of our church building, in the area of the stairway by the parking lot entrance. During construction, we may ask you to use the front entrance of the church, which is under the bell tower. ►The annual summertime outdoor Mass sponsored by the Apostolate to the Handicapped at Wisconsin Dells is this Friday. I am planning to be there with many other people from across the diocese. It is always a great celebration. The Tommy Bartlett Water Show is provided free for all who come. Bring your sunscreen! ►I will be gone Aug 23 afternoon until Sept 4. If there is a need for a priest during that time, please call the office.
►At SFX only, next weekend is Commitment Weekend for the Priests for Our Future Campaign. During Masses, we will invite all parishioners who have not yet participated to consider making a sacrificial gift to the campaign—one that is right for each family. The broad goal of our diocese is to establish a $30 million permanent endowment fund dedicated to education and formation of future priests. We are already $20,000 over our church goal of $120,000, so our church will be getting back some of the funds according to the formula: 50% in the range $120,000-150,000, and 80% for anything over $150,000. That means that these funds which are over goal will go to two very worthwhile causes: educating future priests and supporting our church with all its needs. Please prayerfully consider how you might participate in this effort which is spread over 5 years.
Suggested Gift Plans:
$50 per month given over 60 months equals $3,000
$35 per month given over 60 months equals $2,100
$20 per month given over 60 months equals $1200
Thank you to all who have participated. Your gift at any level is greatly appreciated.
St. Mary Magdalene Church Family
► SMM’s Second Annual Pig Roast is in 4 weeks! Please note the location—it will be at the JohnsonCreekCommunityCenter (NOT at the church) on Saturday, Sept 12, serving 4:00-7:00. Happy Hour is 3:00-4:00. There will be a silent auction, live music by Sandi Webb, 50/50 raffle. The meal will include pork off the spit by Glenn’s Market, baked potato, coleslaw, apple sauce, rolls, bars, cookies, beer, wine, soda, coffee, water. Pre-sale tickets will be available soon.
►SMM Pig Roast Committee is looking for donations for the silent auction in conjunction with the pig roast to be held on Saturday, September 12. Contact Cathi Nelson @ 699-3556 with your donation.
► We need many helpers for the Pig Roast. If you can help, please call Denise Nelson at 699-2165.
► The next planning meeting for the annual Pig Roast is Wednesday, August 19 at 6:30 pm in the church basement. Anyone who would like to help is invited.
► Please, if you have any towels that need to be returned to the church kitchen, please do so as soon as possible. They are needed for the festival. Thank you.
► The Daughters of Mary will be collecting school supplies for the less fortunate, A box will be in front of the Ambo for the next 3 weeks
► There is a collection bin for St. Vincent de Paul at the far end of the parking lot. We are encouraged to donate used goods there and place them inside the bin. They don’t accept anything left outside the bin.
► Please browse through the new batch of greeting cards at the front doors of our church. They are made by the Daughters of Mary. There are excellent birthday cards there and cards for other occasions. They are very reasonably priced.
►VacationBibleSchool at St. John’s Lutheran is Aug 16-20, 5:00-8:00 pm, $15 per student. It is for kids 3k-6th grade and includes dinner. Please call Pastor Matthew Smith-Laubenstein 699-2471
St. Francis Xavier Church Family
†BAPTIZED IN CHRIST This weekend at St. Francis Xavier is Grace Vera Krull, infant Daughter ofJayne Krull. Through water of baptism, Grace receives the gift of eternal life and becomes a child of God. May she and her family always feel the depth of God’s love for them. Congratulations!
✞REST IN PEACEPlease remember in prayer, Robert Derse, whose funeral mass was held at St Francis on Tuesday, August 11. We extend our sympathy to his family. May he rest in peace. †
►All Catholic WomenMany thanks to Barb King for her help with thispast Thursday's CCW social. Extra thank you forthe amazingly delicious appetizer Barb made.You are the best. We had a very nice turnout. Women enjoyed Barb's Viennese Bread, Root Beer floatsalong withCatholic Women fellowship.
Please join us fornext month's FirstThursdayCatholic Women Social: Thursday, September3, ChurchCenter at 6:15, right after Benediction.Our 1st Thursday meeting will welcome Mary Ann Spangler, who will inspire us with easy, inexpensive and inspiring ways, for “Cookie Creations”.
►Miles For Meals Food Drive Event 2015 will be on Saturday, September 12th from 9 AM to 5 PM at LakesideLutheranHigh School.
Henceforth please write all donation checks to our new name “St. Gabriel” and discontinue writing checks using the old names, SFX and SMM.
Envelopes ………………$ 840.……...$ 2353
Offertory..…...…...... …$ 230….... $ 576
Please remember in prayer all of our beloved family and
friends, especially:
Lou D’Agnolo, Jim Best, Mark Brabender, Don Bruns, Erika Effenhauser,Tom Faubel C.J. Graves, Mary Ann Hepp, Ed Hrobsky, Lucille Kleinsteiber, Wendy Kopplin, Dana Odegaard, Betty Reamer, Steve Rietz, Martha Stafford, Mahalo Stiemke, Nancy Sykora.
If you need prayers and would like your name added here, please call the parish office. 648-2468. If you are calling to add someone to the list, please ask for their permission to place their name in the bulletin.
Classes start on September 9
►All parents of religious ed students are invited to the Parent’s Meeting on Wednesday, Sept 2 at 6:00 pm at the SFXCenter.
►Teachers Needed
The school year is fast approaching and I am in need of high school religious education teachers. The commitment would be for three weeks. You can choose which month you would like to teach in and what topic. You would have the opportunity to work with a great group of students. If you are interested please call Mary Paulowske Youth Director at 648-8092 or e-mail
Teachers are needed for Religious Ed. classes for grades 4 and up. You would be team teaching with another adult, averaging 3 Wednesdays a month. Please email Lin Cleghorn or call 648 – 5743
Thank you.
St.Gabriel Family
►The Finance Council meets this week Tuesday, Aug 18, 6:30 at SFX basement.
►Golf One, Golf All!The Knights of Columbus will beholding a Golf Outing Fundraiser to benefit Rainbow Hospice of Johnson Creek at Lake Mills Golf Club on Aug. 29th startingat 1:00 pm. The$50 entry fee includes 9 holes of golf, cart, andburger and brat bar. There will bedoor prizes, raffles, and fun. This is open to the entire St. Gabriel Parish.For more information please contact Trey Willie @ 920-988-5683 or
Next weekend, August 22 and 23
5:00pm(LM) - Sally Kressin
8:00am(LM) - Gerry Oesterreich
9:30am(JC) - Jackie Ensenbach
11:00am(LM) – Ray Kessenich
5pm(LM) – Kathleen Hansen
8am(LM) – Cathy Oesterreich
9:30am(JC)-Spike Klockow
11am(LM) –Jean Korban
5:00pm(LM) - Mark and Leo Mackesey
8:00am(LM) - Sandy and Terry Hein
9:30am(JC) - Tom Schicker and Eugene Mess
11:00am(LM) – Jeff Kenyon and Peter Kirschhoffer
5:00pm(LM) –Brady and Eli Wagner
8:00am(LM) - Hanson Children
9:30am(JC –Ralph Hombsch and Amir Spangler
11:00am(LM)–Norah and Kate Fitz Gibbon